Our organization has come into existence by the culmination of the affection people have for MSRTC and as a result of the common hobby of our members. Interesting information about this organization is available on our website. From the below mentioned points, the cause of our organization can be understood:

Making our hobby useful for the general public
Developing a hobby gives utmost pleasure and relaxation to the mind. It make a person happy and is like a detour to the hectic lifestyle which he or she follows. Similar is the case of the members of this group. That is the reason that this organization has been developed as a means to use our hobby for the betterment of public transport and indirectly to help the general public lead an easier life
Our organization has a number of members from different age groups and from different walks of life. The cross section of members includes Students, Businessmen, Doctors, Engineers, Architects and many more. But the common thread that ties all of us together is MSRTC.
Some of us like to click MSRTC buses, some like to draw and sketch buses. Some like to collect tickets, passes, bus numbers etc and many such enthusiastic members for this organization called BusForUs. Never before was it ever anticipated that this hobby will grow so huge to include so many different things having MSRTC at centre stage. We carried out our activities religiously and we were blessed by the support of passengers.
May it be the STVishwa exhibition which showcases the history of MSRTC which gathered record breaking number of pepole in districts like Mumbai, Thane, Pune, Kolhapur, Sindhudurg or the Green Tourism concept where a bus is taken on casual contract and all members venture out for a trip during the monsoon season or putting up a stall at any Auto Expo or exhibition- we were blessed by tremendous support and goodwill for our cause from the general public and passengers.
Next comes a table of results. The piece continues afterwards.
/*
## Relaxed crystal structures (calculated, ±0.05 eV per atom)

### MgCo2Si
Space group Fm-3m (No. 225), 16 atoms in the conventional cell
Cell: a = 5.694 Å
Mg ×4 at 0.0000 0.5000 0.0000; neighbours 8 Co at 2.47 Å, 6 Si at 2.85 Å
Co ×8 at 0.2500 0.2500 0.7500; neighbours 4 Si at 2.47 Å, 4 Mg at 2.47 Å, 6 Co at 2.85 Å
Si ×4 at 0.5000 0.5000 0.0000; neighbours 8 Co at 2.47 Å, 6 Mg at 2.85 Å
Volume 46.2 Å³ per formula unit, formation energy -1.12 eV per formula unit
Same arrangement of atoms: TiFe2Al, FeRh2Sn, Ta2CrRe, MgScPd2

---

### NaSrYFeO6
Space group F-43m (No. 216), 40 atoms in the conventional cell
Cell: a = 8.009 Å
Na ×4 at 0.2500 0.2500 0.2500; neighbours 12 O at 2.84 Å
Sr ×4 at 0.2500 0.7500 0.2500; neighbours 12 O at 2.84 Å
Y ×4 at 0.0000 0.0000 0.5000; neighbours 6 O at 2.18 Å
Fe ×4 at 0.5000 0.5000 0.0000; neighbours 6 O at 1.83 Å
O ×24 at 0.2283 0.0000 0.0000; neighbours 1 Fe at 1.83 Å, 1 Y at 2.18 Å, 2 Na at 2.84 Å, 2 Sr at 2.84 Å
Volume 128.4 Å³ per formula unit, formation energy -21.85 eV per formula unit
Same arrangement of atoms: CaDyMnSnO6, BaCaCeFeO6, NaBaBiNbO6, ZnEuSnWO6

---

### KHo2F7
Space group C2/m (No. 12), 80 atoms in the conventional cell
Cell: a = 14.263 Å, b = 7.990 Å, c = 11.922 Å, β = 125.38 °
K ×4 at 0.7374 0.5000 0.9794; neighbours 10 F at 2.64–2.88 Å
K ×4 at 0.2662 0.0000 0.3470; neighbours 14 F at 2.64–3.38 Å
Ho ×8 at 0.5025 0.7631 0.6821; neighbours 8 F at 2.19–2.40 Å
Ho ×4 at 0.5000 0.7406 0.0000; neighbours 8 F at 2.20–2.41 Å
Ho ×4 at 0.7596 0.5000 0.6784; neighbours 8 F at 2.20–2.37 Å
F ×8 at 0.3975 0.2347 0.0835; neighbours 2 Ho at 2.20–2.29 Å, 2 K at 2.64–2.66 Å
F ×8 at 0.6174 0.2359 0.2375; neighbours 3 Ho at 2.32–2.40 Å, 1 K at 2.73 Å
F ×4 at 0.8945 0.0000 0.9254; neighbours 2 Ho at 2.28 Å, 2 K at 2.68–2.70 Å
F ×4 at 0.5000 0.1764 0.5000; neighbours 2 Ho at 2.20 Å, 2 K at 3.06 Å
F ×4 at 0.5043 0.5000 0.7360; neighbours 2 Ho at 2.19 Å, 2 K at 2.88–3.38 Å
F ×8 at 0.6737 0.6704 0.7400; neighbours 2 Ho at 2.22–2.24 Å, 2 K at 2.80–3.13 Å
F ×8 at 0.3369 0.3322 0.4997; neighbours 2 Ho at 2.20–2.22 Å, 2 K at 3.04–3.23 Å
F ×4 at 0.3870 0.0000 0.6180; neighbours 3 Ho at 2.31–2.33 Å, 1 K at 2.64 Å
F ×4 at 0.1052 0.5000 0.0874; neighbours 3 Ho at 2.30–2.41 Å, 1 K at 2.78 Å
F ×4 at 0.3947 0.0000 0.2492; neighbours 2 Ho at 2.24 Å, 2 K at 2.65–2.68 Å
Volume 138.5 Å³ per formula unit, formation energy -41.71 eV per formula unit

---

### SmErTi2Fe22
Space group Cm (No. 8), 52 atoms in the conventional cell
Cell: a = 12.023 Å, b = 4.763 Å, c = 12.024 Å, β = 90.05 °
Sm ×2 at 0.0028 0.5000 0.4971; neighbours 19 Fe at 2.97–3.29 Å, 1 Ti at 3.18 Å, 2 Sm at 4.76 Å
Er ×2 at 0.0031 0.0000 0.9971; neighbours 19 Fe at 2.96–3.27 Å, 1 Ti at 3.17 Å
Ti ×2 at 0.3165 0.0000 0.6851; neighbours 13 Fe at 2.36–2.90 Å, 1 Sm at 3.18 Å
Ti ×2 at 0.3157 0.5000 0.1826; neighbours 13 Fe at 2.37–2.90 Å, 1 Er at 3.17 Å
Fe ×2 at 0.3933 0.0000 0.8944; neighbours 9 Fe at 2.44–2.73 Å, 1 Ti at 2.68 Å, 2 Er at 2.99 Å
Fe ×2 at 0.3905 0.5000 0.3908; neighbours 9 Fe at 2.44–2.71 Å, 1 Ti at 2.66 Å, 2 Sm at 3.02 Å
Fe ×2 at 0.1086 0.0000 0.6099; neighbours 9 Fe at 2.44–2.72 Å, 1 Ti at 2.66 Å, 2 Sm at 3.02 Å
Fe ×2 at 0.1062 0.5000 0.1063; neighbours 9 Fe at 2.44–2.73 Å, 1 Ti at 2.68 Å, 2 Er at 2.99 Å
Fe ×2 at 0.3868 0.5000 0.6140; neighbours 8 Fe at 2.46–2.68 Å, 2 Ti at 2.67 Å, 2 Sm at 3.10 Å
Fe ×2 at 0.3874 0.0000 0.1118; neighbours 8 Fe at 2.44–2.64 Å, 2 Ti at 2.67 Å, 2 Er at 3.08 Å
*/
If you people have any other amazing ideas which can be used for promoting public transport then do connect with us. We would not mind doing a collaboration with you.
An opportunity to work on a unique subject like MSRTC.
In our country public transport and specifically MSRTC is a subject which has been often ignored. People dread the prospect of travelling by public transport citing various reasons.
Our organization strives to change this image of MSRTC in our state and to strengthen this public transport system. To attain this goal a number of different activities are carried year round. Green tourism,Wari STpreminchi are some of them. Apart from this during days of holidays, or festivals we have in the past set up Passenger help desks to assist passengers
While undertaking all these activities a number of questions like -How does MSRTC function? What is the structural organization of MSRTC? What are the different things that the staff have to go through on a daily basis? are answered.
So those interested and enthusiastic people who would like to work on such varied subjects related to MSRTC can become a part of our organization.
To work for strengthening public transport as a whole for environmental conservation
Over the years, a number of human activities has lead to the mass destruction of the environmental. Because all this is a result of human greed, it the responsibility of us humans to keep a check on this and help in restructuring the environment. Because of the growing population, the roads have become more difficult to use leading to traffic problems and pollution. Similarly, emission from vehicles is also damaging our environment and also causing a number of respiratory disorders in humans. The solution to the above mentioned and many other such problems is the use of the public transport system and for that it has become important to strengthen it and make it more comfortable, accessible and affordable for the general public. At BusForUs we strive hard to achieve this. Currently, we are involved with MSRTC to achieve these objectives. But given a chance we would definitely work with other transport bodies in our country.
In this competitive world, to promote public transport using innovative and unique methods.
Pasted in at this point: simulation data
+++
# Relaxed crystal structures (calculated, from a machine-learned potential, ±0.05 eV/atom)

Y2HgIn
Space group P4/mmm (No. 123), 4 atoms in the conventional cell
Cell: a = 5.235 Å, c = 3.686 Å
Y ×2 at 0.5000 0.0000 0.0000; neighbours 4 In at 3.20 Å, 4 Hg at 3.20 Å, 6 Y at 3.69–3.70 Å
In ×1 at 0.5000 0.5000 0.5000; neighbours 8 Y at 3.20 Å
Hg ×1 at 0.0000 0.0000 0.5000; neighbours 8 Y at 3.20 Å
Volume 101.0 Å³ per formula unit, formation energy -0.635 eV/atom

---

YHg2In
Space group Cm (No. 8), 8 atoms in the conventional cell
Cell: a = 10.156 Å, b = 4.514 Å, c = 4.372 Å, β = 110.50 °
Y ×2 at 0.0010 0.0000 0.8831; neighbours 8 Hg at 3.12–3.43 Å, 4 In at 3.17–3.33 Å, 4 Y at 4.37–4.51 Å
In ×2 at 0.7541 0.5000 0.6160; neighbours 8 Hg at 3.02–3.39 Å, 4 Y at 3.17–3.33 Å
Hg ×2 at 0.7456 0.0000 0.1228; neighbours 1 Hg at 3.08 Å, 4 In at 3.10–3.18 Å, 4 Y at 3.12–3.43 Å
Hg ×2 at 0.9992 0.5000 0.3780; neighbours 4 In at 3.02–3.39 Å, 1 Hg at 3.08 Å, 4 Y at 3.13–3.15 Å
Volume 93.9 Å³ per formula unit, formation energy -0.399 eV/atom

---

YbHg2In
Space group Fm-3m (No. 225), 16 atoms in the conventional cell
Cell: a = 7.171 Å
Yb ×4 at 0.0000 0.0000 0.0000; neighbours 8 Hg at 3.11 Å, 6 In at 3.59 Å
In ×4 at 0.0000 0.0000 0.5000; neighbours 8 Hg at 3.11 Å, 6 Yb at 3.59 Å
Hg ×8 at 0.7500 0.7500 0.2500; neighbours 4 Yb at 3.11 Å, 4 In at 3.11 Å
Volume 92.2 Å³ per formula unit, formation energy -0.498 eV/atom
Same arrangement of atoms: CaMg2Ac, DyErCu2, YErZn2, SrHg2Pb

---

IrHg3
Space group I4/mmm (No. 139), 8 atoms in the conventional cell
Cell: a = 4.059 Å, c = 8.855 Å
Hg ×4 at 0.0000 0.5000 0.2500; neighbours 8 Hg at 2.87–3.00 Å, 4 Ir at 3.00 Å
Hg ×2 at 0.5000 0.5000 0.0000; neighbours 4 Ir at 2.87 Å, 8 Hg at 3.00 Å
Ir ×2 at 0.5000 0.5000 0.5000; neighbours 12 Hg at 2.87–3.00 Å
Volume 72.9 Å³ per formula unit, formation energy 0.259 eV/atom
Same arrangement of atoms: Mg3Ru, CoZn3


Relaxed crystal structures (computed, machine-learned potential, ±1.2 kcal/mol per atom)

Na3MgSbS4
Space group Cm (No. 8), 18 atoms in the conventional cell
Cell: a = 8.048 Å, b = 8.481 Å, c = 6.314 Å, β = 95.17 °
Na ×4 at 0.7805 0.2198 0.5495
Na ×2 at 0.0549 0.5000 0.9405
Mg ×2 at 0.8119 0.5000 0.2676
Sb ×2 at 0.5112 0.5000 0.9950
S ×2 at 0.5263 0.5000 0.3839
S ×4 at 0.7283 0.2965 0.9968
S ×2 at 0.0311 0.5000 0.5183
Volume 214.6 Å³ per formula unit, formation energy -216 kcal/mol

NaMg6Si
Space group Amm2 (No. 38), 16 atoms in the conventional cell
Cell: a = 5.012 Å, b = 6.358 Å, c = 10.963 Å
Na ×2 at 0.0000 0.5000 0.1707
Mg ×4 at 0.5000 0.2445 0.0813
Mg ×2 at 0.5000 0.5000 0.8316
Mg ×4 at 0.0000 0.2426 0.9145
Mg ×2 at 0.0000 0.5000 0.6644
Si ×2 at 0.5000 0.5000 0.3413
Volume 174.7 Å³ per formula unit, formation energy 17 kcal/mol

NaMg6Si
Space group Amm2 (No. 38), 16 atoms in the conventional cell
Cell: a = 5.027 Å, b = 6.307 Å, c = 11.023 Å
Na ×2 at 0.0000 0.5000 0.1665
Mg ×4 at 0.0000 0.2529 0.4163
Mg ×4 at 0.5000 0.7582 0.0860
Mg ×2 at 0.5000 0.0000 0.3314
Mg ×2 at 0.5000 0.5000 0.3365
Si ×2 at 0.0000 0.0000 0.1613
Volume 174.7 Å³ per formula unit, formation energy 18 kcal/mol

Na2MgSn
Space group P6_3/mmc (No. 194), 8 atoms in the conventional cell
Cell: a = 5.015 Å, c = 9.986 Å
Na ×4 at 0.6667 0.3333 0.0800
Mg ×2 at 0.0000 0.0000 0.2500
Sn ×2 at 0.3333 0.6667 0.2500
Volume 108.8 Å³ per formula unit, formation energy -24 kcal/mol

Relaxed crystal structure

NaMg14Sn
Space group P-6m2 (No. 187), 16 atoms in the conventional cell
Cell: a = 6.403 Å, c = 10.393 Å
+++
In today’s age of marketing and digitalization, everything is accessible on one click because of which the world is at ones fingertips.. We at Bus for Us strive hard to include MSRTC in that world.
In order to survive in this world of competition it has become important to embrace change.
+++
Relaxed crystal structure (computed, machine-learned potential, ±0.7 kcal/mol per atom)

LaCrBiO6
Space group Pc (No. 7), 18 atoms in the conventional cell
Cell: a = 6.702 Å, b = 5.742 Å, c = 8.202 Å, β = 110.61 °
La ×2 at 0.7495 0.9244 0.7343; neighbours 8 O at 2.27–2.88 Å
Cr ×2 at 0.9899 0.6523 0.4955; neighbours 4 O at 1.63–1.69 Å
Bi ×2 at 0.4354 0.5458 0.8929; neighbours 5 O at 2.05–2.64 Å
O ×2 at 0.5389 0.3972 0.1656; neighbours 2 Bi at 2.23–2.26 Å, 1 La at 2.27 Å
O ×2 at 0.0368 0.6250 0.9924; neighbours 1 Cr at 1.63 Å, 1 La at 2.88 Å
O ×2 at 0.0864 0.7628 0.6943; neighbours 1 Cr at 1.65 Å, 1 La at 2.57 Å, 1 Bi at 2.64 Å
O ×2 at 0.0814 0.2009 0.8668; neighbours 1 Cr at 1.63 Å, 1 La at 2.64 Å
O ×2 at 0.6143 0.1590 0.4810; neighbours 1 Bi at 2.05 Å, 2 La at 2.37–2.54 Å
O ×2 at 0.7277 0.7214 0.4274; neighbours 1 Cr at 1.69 Å, 1 Bi at 2.42 Å, 2 La at 2.61–2.73 Å
Volume 147.7 Å³ per formula unit, formation energy -437 kcal/mol

-----

# Relaxed crystal structure (computed, from a machine-learned potential, ±1.2 kcal/mol per atom)

Ho3Pd20Si6
Space group Fm-3m (No. 225), 116 atoms in the conventional cell
Cell: a = 12.107 Å
Ho ×8; neighbours 16 Pd at 2.80–3.30 Å
Ho ×4; neighbours 12 Pd at 2.96 Å, 6 Si at 3.24 Å
Si ×24; neighbours 8 Pd at 2.39–2.44 Å, 1 Ho at 3.24 Å
Pd ×32; neighbours 3 Si at 2.44 Å, 1 Ho at 2.80 Å, 9 Pd at 2.82–2.99 Å
Pd ×48; neighbours 2 Si at 2.39 Å, 9 Pd at 2.64–2.99 Å, 3 Ho at 2.96–3.30 Å
Volume 443.7 Å³ per formula unit, formation energy -576 kcal/mol

-----

# Relaxed crystal structures (computed, from a machine-learned potential, ±1.2 kcal/mol per atom)

LaAg2Ge2
Space group I4/mmm (No. 139), 10 atoms in the conventional cell
Cell: a = 4.324 Å, c = 10.860 Å
La ×2 at 0.5000 0.5000 0.5000; neighbours 8 Ge at 3.29 Å, 8 Ag at 3.47 Å, 4 La at 4.32 Å
Ag ×4 at 0.5000 0.0000 0.7500; neighbours 4 Ge at 2.63 Å, 4 Ag at 3.06 Å, 4 La at 3.47 Å
Ge ×4 at 0.5000 0.5000 0.8874; neighbours 1 Ge at 2.45 Å, 4 Ag at 2.63 Å, 4 La at 3.29 Å
Volume 101.5 Å³ per formula unit, formation energy -58 kcal/mol
Same arrangement of atoms: GdMn2Si2, ThMn2Ge2, CaPd2As2, YbCu2Ge2

LaAgGe
Space group P6_3mc (No. 186), 6 atoms in the conventional cell
Cell: a = 4.537 Å, c = 7.874 Å
La ×2 at 0.0000 0.0000 0.2423; neighbours 6 Ge at 3.13–3.43 Å, 6 Ag at 3.21–3.35 Å, 8 La at 3.94–4.54 Å
Ag ×2 at 0.6667 0.3333 0.5066; neighbours 3 Ge at 2.64 Å, 6 La at 3.21–3.35 Å
Ge ×2 at 0.6667 0.3333 0.9605; neighbours 3 Ag at 2.64 Å, 6 La at 3.13–3.43 Å
Volume 70.2 Å³ per formula unit, formation energy -47 kcal/mol
Same arrangement of atoms: PrAgGe, GdZnGa, DyCuGe, LaAuGe

AgLa3GeS7
Space group P6_3 (No. 173), 24 atoms in the conventional cell
Cell: a = 10.395 Å, c = 5.823 Å
La ×6 at 0.6410 0.7652 0.4565; neighbours 8 S at 2.91–3.11 Å
Ag ×2 at 0.0000 0.0000 0.9001; neighbours 3 S at 2.45 Å
Ge ×2 at 0.3333 0.6667 0.0402; neighbours 4 S at 2.18–2.22 Å
S ×2 at 0.6667 0.3333 0.1660; neighbours 1 Ge at 2.18 Å, 3 La at 3.08 Å
S ×6 at 0.1747 0.9082 0.9429; neighbours 1 Ag at 2.45 Å, 4 La at 2.95–3.11 Å
S ×6 at 0.1097 0.5883 0.1910; neighbours 1 Ge at 2.22 Å, 3 La at 2.91–3.07 Å
Volume 272.5 Å³ per formula unit, formation energy -489 kcal/mol
Same arrangement of atoms: CuGd3SiSe7, CuLa3SiS7, ZnLa3AlS7, CuDy3GeS7

Li2AgGe
Space group F-43m (No. 216), 16 atoms in the conventional cell
Cell: a = 6.198 Å
Li ×4 at 0.2500 0.2500 0.2500; neighbours 4 Ge at 2.68 Å, 4 Li at 2.68 Å, 6 Ag at 3.10 Å
+++
-- end --
So it has become necessary to project MSRTC in that sense so that it can stand the test of time in this competitive world. Over the years, MSRTC has taken some crucial steps and made some changes. We at BusForUs want to display this change to the passengers and general public to strengthen MSRTC and in return make public transport strong.
The members of our organization on the have been striving hard to make people know about the changes occurring in this organization.